Wednesday 31st August 2022

The sky was overcast when the riders gathered but as the day wore on the sky's cleared and excellent conditions awaited the four groups that left Holt Drive for different destinations.

Longish Ride

Report by Vic

Quite a largish group had gathered by the time JC arrived.

As he had not got any willing leaders he asked around for volunteers. Mick and I were thrust forward as potential cannon fodder!

He suggested Mick went to the Deli in Long Clawson (the very destination I was considering!) so I quickly recalculated and suggested The Welcome Cafe at Twyford.

There was a largish group for the shorter rides but I had a group of 5.

As the hedge had been cut on the A6 cycle path I decided to head out via Maucklen Wood to Woodhouse then Swithland and onto Cossington where we picked up the canal path to Syston.

Anyone who knows my leading will recognise this as my usual return route!

We headed through Barkby past Hungarton and through Loseby estate grounds and onto the road about a mile from our destination.

The most notable thing about the cafe was the way orders were taken and delivered it seemed the waiter or kitchen could only cope with one persons order at a time so it took a while for us all to be served our chosen refreshments. It reminded me a little of Acorn Antiques!

We added an unnecessary hill to Thorpe Satchville on the way back as I liked the gated road to Gaddesby! Returning via Gaddesby, Rearsby, E Goscote and Cossington where I left the group to wind their way home.

I had covered 38 miles hopefully all had enjoyed the ride.

Short Ride 1

Report by John

Myles, Andrew, Derek, Betty, Paul, Graham, Rosalind & Rob remained once the other rides had left. It was decided to head for East Goscote.

After negotiating Market Square before the 10am ban the riders headed out via Meadow lane. The other "short ride" group could be seen ahead when they arrived at the traffic lights before the railway bridge. However red lights and pulling in, to allow a large lorry to pass the group, meant that those riders were soon lost to sight .

Once in Stanford the group turned south to Cotes and then climbed the A60 to Hoton before heading east to Wymeswold. 

Rosalind & Derek leading Andrew, Rob, Myles & Paul.

The riders then headed north to Wysall before turning west with the wind behind them to head for East Leake. Having established that the Love & Piste Cafe now closes on Wednesdays the group headed for the village centre, sharing their custom between Birds and Bryer's.

Myles, Andrew, Derek, Betty, Paul & Rob 

Graham chose to take a different route home but the remaining riders took the direct route back to Loughborough past Stanford Hall, arriving back in town around noon.

Short medium ride

Report by Eric

On the last Meteriorigical day of summer as the LWC assembled in disorderly fashion at Holt Drive, the rides where read out by JC.

The lazy days of summer were obviously still in weary legs, as an extraordinary number moved over to John's “corner” in the “signing up” to a short ride to East Leake

John was rather taken aback and declared there seemed too many.

There was a dreamy, absent minded muttering from the back “we could just split into two and go the same way" said Eric, as if talking to himself, which he usually was!

“Eric’s volunteered to lead a ride” quipped Marcus, as the quick witted Doctor took advantage of the omadhaun next to him.

“Who" said Eric.

“Well done Eric” said John “What about Bradmore garden centre?”

“Where" said Eric

"On the A 60” said John

“Oh” was the reply … Cleary as much bewildered having been “chosen’ as the usual befuddled haze that occupied the space between his ears.

As they set off it a direction of his choosing but not for any practical purpose (like it may have been the correct way for example), what was even stranger, was that 7 people followed him, probably as much out of devilment to see how ridiculous this would be, as any possible enjoyment they may gain from it.

There was of course the Good Doctor eager to see how his jape played out and his wife Sue joined the merriment, who had given Cycling a miss for some time having spent 90 days confined in small tin box with Marcus meant she had probably had a bellyful of japing to last a lifetime.

Also came the ever sensible Keith, knowing that an adult may be required along the way, and Brian, John N, Dom, and Margaret in the mistaken believe this ride would be back early to enable her to get to her appointment.

They ambled off to Forest Road and immediately Keith took over and led them through the back lanes to Meadow Lane. From there they rode to Stanford and turned right to Cotes.

Keith pretended to allow Eric to lead the ride for a while and they meandered across the A60, down back lane and onto Cotes road before heading left on Bandalls lane, then left again onto Walton Lane then a left and right and up the winding hill to Burton.

This was where Sue first showed the advantage of Electric assist and sped ahead, whilst Eric made up some lame excuse about not finding bottom gear and the inadequacies of Graham and a mechanical tutor!

Down into Burton turning right at the mini roundabout and then left on the way to Wymeswold. Turning off the Main Street then heading up the sharp incline on Wysall lane and off the went down a road marked “closed”

However it wasn’t until Wysall itself were the roadworks were encountered but they were easily bypassed on bikes.

As the came to the T junction Eric consulted Google maps and triumphantly declared “left”

“Right” echoed a chorus of seven and followed Keith

A short way up Keyworth Road Keith led them left along Bradmore road which soon became a very steep downward hill on a very bumpy surface.

They cycled on a few more miles and arrived at Cherry lane Bradmore garden centre and sat down for coffee (strangely decaffeinated only available !!)

In his final joke of the day Marcus made the half witted one, buy his sausage roll for him, who even failed to get his cyclist's discount inspite of wearing ridiculous shorts for the occasion and a cycling helmet perched on his head!

After a lot of sitting about chatting and prevarication by a rudderless group, Margaret made a sensible decision to leave on her own for fear of bad company and missing her appointment!

Having finally admitted he had never been to Bradmore before and had no idea what he was doing Eric relinquished all pretence of leadership to Keith.

Off they set turning left out of the garden centre and heading back as if to Wysall. Everyone was alarmed thinking the steep bumpy hill would have to be traversed in the opposite, more painful direction but the the ever sensible new leader turned right down the small track, Fairham Brook lane to Bunny.

At Bunny they crossed the A 60 once more and headed down Gotham lane past the British Gypsum works and turned left opposite Rushcliffe golf course, and left again down Into East Leake … having missed the other group by some hours!!

Here Brian and Keith decided the joke had gone too far and departed in the opposite direction home via West Leake and Sutton Bonnington.

The rest trudged up past the Donkey sanctuary and did a right and left at the top and then sped back down to Stanford on soar.

The rapid descent was made interesting, by an even more rapid Tandem overtaking them with the ultra brave rear rider allowing his mate to negotiate the potholes in a remarkable feat of trust.

At Stanford the last vestiges of the group split as Marcus,Sue and Dom headed back to Loughborough and John N and Eric turned off to Barrow.

It ended up being a slight longer, "short ride" than expected but maybe Marcus will keep his practical jokes to himself for the sake of his fellow cyclists in future!

Unrelated to the piece above, a data listing:
=====
# Mixtures of solids and their lowest-energy products at 0 K (computed)

2 Bi2S3 + 5 Ir → IrS2 + 4 BiIrS   -201 ± 50 kJ/mol
PbS2 + Tl2S → PbS + 2 TlS   -26 ± 13 kJ/mol
=====

Long ride led by Mick

Report by Jeff♀

The sky was dark grey and the air was chilly when we rolled up to Holt Drive, so most people had sensibly brought coats or long sleeves. It seemed 4 of us - me (Jeff), Rob, Robert and our leader Mick were headed to Long Clawson's Sands cafe. However, Phil decided to join us and Howard caught up from behind as we were on our way out of Loughborough.

We rarely take the main roads out of Loughborough and this time was no exception. We went near to Charnwood water on our way out of town and headed on up to Burton on the Wolds.

We had hardly started the journey when it got very hot and sunny, so we all stopped to remove our coats. Then we continued to Wymeswold, up Wymeswold wall, skipping the shortcut and instead crossing the roundabout to a wonderful descent into Kinoulton.

In Kinoulton near the roundabout, Mick steered us off into what seemed to be someone's large house. Well, it may have been, but it was also home to a plaque about Dick Turpin, which is where we took our group photo.

More hills awaited us, but not until after our café stop, at the "Sands" cafe which apparently was renamed years ago to ... Something else which I can't remember. After a kerfuffle of deciding to sit inside or outside or at a bench across the road, we decided on sitting at the back of the café, but it was a sad decision as the food had a tax price increase for eating in the café.

I think we all agreed the coffee was a bit expensive, and while I loved the chocolate brownie, the teacake didn't hit the spot for me.

It was decided that I'd write the ride report, after I claimed I'd never need to write it as I take the pictures. Topics of discussion included the current affairs of old famous cyclists, and technical wheel and tyre chat.

We left the café and headed towards some horrible hill which Phil seemed terrified to go near, but Howard insisted was the easier route back. Well, the hill was tough, and I was the last to the top after needing to step off and walk part of the way.

Not too long after, we were waiting at a junction for Mick to catch up, when a pedestrian started recording on his phone and trying to rile us up with some rude comments about cyclists.

A few of us were rightfully annoyed by the encounter but put the energy into powering back to Loughborough. For a bit, Phil led us down Six hills lane, before Howard and I started taking it in turns to push the lead down the gentle descent.

At Burton on the Wolds, we regrouped, and turned left, avoiding Hoton before heading back to Loughborough through Stanford. Half the group had peeled off, leaving me and Robert to contend with Howard's agility course home through Loughborough. And, as a last minute stop, Howard and I confirmed the rumours that Go Outdoors is having a closing down sale, although it is not actually closing down, just refurbishing.

Total ride length for myself: 45 miles.
